Monday, July 17, 2017

ABC News: Christians Who Believe In The First Amendment Are A ‘Hate Group"

Mollie Hemingway at The Federalist   "ABC News’ Pete Madden and Erin Galloway smeared Christians who believe the Bill of Rights secures religious liberty as a “hate group,” in an article this week headlined, “Jeff Sessions addresses ‘anti-LGBT hate group,’ but DOJ won’t release his remarks.” The lede of the story made it clear this was not just the work of a rogue headline writer but the failure of the reporters themselves:
Attorney General Jeff Sessions delivered a speech to an alleged hate group at an event closed to reporters on Tuesday night, but the Department of Justice is refusing to reveal what he said.
"First, a note that you can — and should — read the prepared remarks of the Attorney General here at The Federalist.
"Who is this “hate group”? Alliance Defending Freedom is not a hate group at all, but a civil liberties organization that battles for religious liberty. And they’re not a fringe group either. They just weeks ago won their most recent Supreme Court victory — Trinity Lutheran v. Comer — 7-2. It was their fifth Supreme Court victory in seven years, during which time they’ve had no losses at the high court.
"And the group is ranked among the top law firms in the country for its successes at the Supreme Court.
"Most recently the non-profit law firm found out that the Supreme Court agreed to hear another one of their cases dealing with artistic freedom and religious liberty.
"To characterize such an accomplished civil rights group as a ‘hate group’ is unacceptable and inexcusable. It boggles the mind why ABC News, in the midst of cratering credibility, would disparage Christian efforts in favor of religious liberty in such a mendacious way." . . .

Argus Hamilton perpetuates an urban legend

Comedian Argus Hamilton makes an egregious error but recovers nicely:
"Sarah Palin sued the New York Times for defamation for connecting her to the shooting of Gabby Giffords. She’s finally enjoying the last laugh. Sarah Palin became every Democrat’s punch line after she said she can see Russia from her house, now Democrats are seeing Russia from everywhere."
But listen to her reply to Charles Gibson ... closely. What does she say?
Vice presidential candidate Sarah Palin did not say 'I can see Russia from my house.' That line originated with an SNL spoof. "Two days later, on the 2008 season premiere of Saturday Night Live, Tina Fey and Amy Poehler appeared in a sketch portraying Sarah Palin and Hillary Clinton, during which Fey spoofed Governor Palin’s remark of a few days earlier with the following exchange:
FEY AS PALIN: “You know, Hillary and I don’t agree on everything …”POEHLER AS CLINTON: (OVERLAPPING) “Anything. I believe that diplomacy should be the cornerstone of any foreign policy.”FEY AS PALIN: “And I can see Russia from my house.”
. . .  "In the middle of the Bering Strait are two small, sparsely populated islands: Big Diomede, which sits in Russian territory, and Little Diomede, which is part of the United States. At their closest, these two islands are a little less than two and a half miles apart, which means that, on a clear day, you can definitely see one from the other."

Dems' rising star Kamala Harris meets with Clinton inner circle in Hamptons

Rich Terrell

Page Six  . . . "Harris, a 52-year-old former prosecutor and San Francisco district attorney who went on to become California’s attorney general, was a star of the Senate intelligence committee hearing into President Trump’s ties to Russia, grilling US Attorney General Jeff Sessions. Harris has also opposed 18 of Trump’s 22 administration nominees.

"Plus, in 2013, former President Obama had to apologize after telling a group that, in addition to being “brilliant,” “dedicated” and “tough,” Harris “also happens to be, by far, the best-looking attorney general in the country.”
"Despite being less than seven months into her new job as senator, Harris is already said to be the Democrats’ top fund-raiser and is being talked about as a 2020 presidential hopeful.
"Harris has denied having “national aspirations,” but this Hamptons trip proves it isn’t far from her mind.
"A Democratic insider said, ­“Kamala is the big Democratic star right now, at a time when they badly need a star. She’s coming to the Hamptons to meet key people as she takes a national stage, and expands her influence and ambitions.' ” . . .
Remembered her declared support for Black Lives Matter.
Image result for kamala harris black lives matter cartoons

Haiti Official Who Exposed The Clinton Foundation Is Found Dead

Zero Hedge

"Eberwein was a former Haitian government official who was expected to expose the extent of Clinton Foundation corruption and malpractice next week.
He has been found dead in Miami at the age of 50.
"The circumstances surrounding Eberwein’s death are also nothing less than unpalatable. According to Miami-Dade’s medical examiner records supervisor, the official cause of death is “gunshot to the head.“ Eberwein’s death has been registered as “suicide” by the government. But not long before his death, he acknowledged that his life was in danger because he was outspoken on the criminal activities of the Clinton Foundation. 
"Eberwein was a fierce critic of the Clinton Foundation’s activities in the Caribbean island, where he served as director general of the government’s economic development agency, Fonds d’assistance économique et social, for three years. “The Clinton Foundation, they are criminals, they are thieves, they are liars, they are a disgrace,” Eberwein said at a protest outside the Clinton Foundation headquarters in Manhattan last year. Eberwein was due to appear on Tuesday before the Haitian Senate Ethics and Anti-Corruption Commission where he was widely expected to testify that the Clinton Foundation misappropriated Haiti earthquake donations from international donors. But this “suicide” gets even more disturbing…
"Eberwein was only 50-years-old and reportedly told acquaintances he feared for his life because of his fierce criticism of the Clinton Foundation.  His close friends and business partners were taken aback by the idea he may have committed suicide. “It’s really shocking,” said friend Gilbert Bailly. “We grew up together; he was like family.”
"During and after his government tenure, Eberwein faced allegations of fraud and corruption on how the agency he headed administered funds. Among the issues was FAES’ oversight of the shoddy construction of several schools built after Haiti’s devastating Jan. 12, 2010, earthquake.  But, according to Eberwein, it was the Clinton Foundation who was deeply in the wrong – and he intended to testify and prove it on Tuesday." . . .

Southern Poverty Law Center Belongs On Southern Poverty Law Center’s Hate List

Noisy Room

"Months from now, you’ll be reading a story about Jeff Sessions, and there will be a remark to the effect of “when he’s not off speaking to hate groups.”
"And the phrase “speaking to hate groups” will have a hotlink on it. And that hotlink will take you to any number of stories that have appeared in the last day or so since Sessions gave a speech to a group known as the Alliance Defending Freedom.
"The group was in the news recently because of its work in the case of Trinity Lutheran Church of Columbia v. Comer, in which the Court held the church did not lose its right to apply for a state grant to pay for an updated playground simply because it was a church.
"Alliance Defending Freedom is representing Jack Phillips, the cake baker who declined to create a cake for a gay wedding and whose case the Supreme Court recently agreed to hear.
"It pushed the case that forced public schools to provide equal access to after-school Bible clubs as to other organizations. And it convinced the Supreme Court to affirm an Arizona tuition tax credit program could be used for any schools parents choose, including those run by churches.
"It got the court to affirm the rights of communities to restrict where sexually oriented businesses could locate. And it was the group behind the Supreme Court ruling upholding the ban on partial-birth abortions.
"One can take issue with any or all these positions. But they are the positions of a Christian group, founded by preachers, that makes grants or provides pro bono attorneys to groups and individuals whose religious rights and rights to free association are threatened. They are not the positions of a hate group.
"So how did this group end up in a thousand headlines proclaiming it a “hate group?” Because the Southern Poverty Law Center said so. And for the left and its handmaidens in the media, that’s all it takes." . . .

Obama’s Wish Come T Iran’s a Regional Power, Starting With Iraq

Mary Chastain
Iran spreading its influence in Iraq.

"Two years ago, former President Barack Obama agreed to the Iran Nuclear Deal and told The New York Times that “Iran will be and should be a regional power.” He also said that Iran has “that ability now to take some decisive steps to move toward a more constructive relationship with the world community.”
"Obama encouraged Iranian leaders “to seize that opportunity.”
"Well, Obama, you got your wish. Iran seized that opportunity and has taken over Iraq. Goods from Iran fill up the Iraqi markets. Not to mention that Iranian militias had a hand in dispelling ISIS from Mosul and other areas." . . .

…the second time as farce

"That’s a big pot of money for Kamala to contemplate. And that bench for 2020 needs someone under 70."
Thomas Lifson  "Hillary Clinton’s plotting to hang on to power and keep her crew gainfully employed through the out-of-power years generates no end of flailing about, some of it comic, as in the grooming of Chelsea, the sole hope for a dynasty. But the quest for someone else to head up to political office arm of the Clinton Outfit while Chelsea remains unpalatable to the masses, no matter how many breaks she is given by the likes of NBC.

"You have to understand that any politician who does a deal with the Clintons in the quest for greater power is going to get an awful lot of offers she can’t refuse. Ideally, the cat’s paw chosen should be good looking, at least presentable when speaking, and of nonwhite heritage if at a possible. And it would be better to find someone not so bright.
"That’s right: Kamala Harris. Emily Smith of Page Six tells us:
Kamala Harris
"The Democrats’ “Great Freshman Hope,” Sen. Kamala Harris, is heading to the Hamptons to meet with Hillary Clinton’s biggest backers.
"The California senator is being fêted in Bridgehampton on Saturday at the home of MWWPR guru Michael Kempner, a staunch Clinton supporter who was one of her national-finance co-chairs and a led fund-raiser for her 2008 bid for the presidency. He was also listed as one of the top “bundlers” for Barack Obama’s 2012 re-election campaign, having raised $3 million.
"Guests there to greet Harris are expected to include Margo Alexander, a member of Clinton’s inner circle; Dennis Mehiel, a Democratic donor who is the chairman of the Battery Park City Authority, even though he lives between a sprawling Westchester estate and an Upper East Side pad; designer Steven Gambrel and Democratic National Committee member Robert Zimmerman.
"Washington lobbyist Liz Robbins is also hosting a separate Hamptons lunch for Harris." . . .
Emphasis added, TD

Sunday, July 16, 2017

The Russian Collusion Story: The Acme of Fake News

Clarice Feldman   "Richard Fernandez is one of the most brilliant authors on the Internet. This week he wrote:
Conventional wisdom posits the chief challenges facing the post-Cold War World are Global Warming and the decline of international institutions. But maybe that assurance is a species of Fake News. Suppose the most pressing problems in the next decade is finding new energy supplies to 1) keep the price of oil low enough to contain Russia (and Islamism); and 2) adapting to a disruptive information revolution no one can seem to control. Who will hand you that unconventional wisdom unless you come to it yourself.
"He’s right, as I explain, but the significance of his observation is this: which of the two candidates -- Hillary or Trump -- was more likely to tap into America’s huge energy resources to contain both Russia and the Islamists? And when you answer that as you must -- Trump -- you can dismiss all the folderol about Donald J. Trump Jr’s, 15 minute meeting in Trump Tower with a Russian lawyer as evidence of “collusion” with Russia.  As I further explain, the non-stop media promotion of some nefarious scheme between Russia and Trump does not pass even the most cursory forensic examination, proving once again in the age of fake news, you cannot remain a passive consumer of news. You have to bring to each story the good sense and diligence with which you handle your most important personal affairs."

Saturday, July 15, 2017

Maxine Waters short circuits during live TV interview

The American Mirror  "Liberal rock star Maxine Waters suffered an awkward moment during a live interview on Friday when she appeared to short circuit mid-sentence.
"Waters was speaking to MSNBC’s Katy Tur when she had a verbal malfunction."

In April, the 78-year-old congresswoman suffered a brain freeze during another interview.

Maxine Waters Says 700 Billion People Are About to Lose Their Healthcare

"Rep. Maxine Waters (D-CA), a leader of the "resistance," hasn't been doing too well lately. She told MSNBC's Chris Hayes that, if the Republican healthcare bill is passed, "700 billion" people will lose health access. Keep in mind that our planet has about 7.3 billion people living on it. We knew the GOP proposal was ambitious, but not quite that ambitious! Maybe there should be an ongoing senility test for congresspeople?" . . .

Crisis of Confidence Week in Higher Education

"It’s all leftism, all the time.
Here's why college campuses are so out of control
Another reason microaggressions have found a home is how college administrators increasingly have to take on the role as surrogate parents — a role they are totally unsuitable for — to students. They have to mediate student conflicts and concerns, and generally they just side with whomever applies the most pressure and more effectively appeals to progressive orthodoxy. Campus leftists are the loudest and most aggressive group administrators have to deal with, so the officials elevate the agitators' concerns about microaggressions as a (poor) way of reducing conflict.

Sen. Rand Paul: "Spineless" Senate GOP Decides to Keep Obamacare

(numbers from a calculation from elsewhere)
~~~
## Relaxed crystal structure (computed, ±3 kJ/mol per atom)

### Na5Zn2In2P3S3O24
Space group P1 (No. 1), 117 atoms in the conventional cell
Cell: a = 8.823 Å, b = 8.855 Å, c = 21.771 Å, α = 90.17 °, β = 90.16 °, γ = 119.87 °
Na: neighbours 6 to 9 O at 2.26–3.04 Å
Zn: neighbours 5 to 6 O at 1.92–2.30 Å
In: neighbours 6 O at 2.01–2.21 Å
P: neighbours 4 O at 1.50–1.57 Å
S: neighbours 4 O at 1.44–1.50 Å
O: neighbours 0 to 1 P at 1.50–1.57 Å, 0 to 1 Zn at 1.92–2.30 Å, 0 to 1 S at 1.44–1.50 Å, 0 to 3 Na at 2.26–3.04 Å, 0 to 1 In at 2.01–2.21 Å
Volume 491.7 Å³ per formula unit, formation energy -8024 kJ/mol


## Crystal structure (computed, machine-learned potential, ±0.03 eV per atom)

K2TeO5
Space group P-1 (No. 2), 16 atoms in the conventional cell
Cell: a = 6.212 Å, b = 6.435 Å, c = 7.266 Å, α = 114.63 °, β = 97.33 °, γ = 90.36 °
K ×2 at 0.7332 0.5906 0.6370
K ×2 at 0.2971 0.7811 0.0224
Te ×2 at 0.1813 0.1281 0.6794
O ×2 at 0.8812 0.9891 0.6214
O ×2 at 0.2132 0.1644 0.9537
O ×2 at 0.4256 0.3181 0.6955
O ×2 at 0.0773 0.4173 0.7286
O ×2 at 0.3358 0.8764 0.6790
Volume 130.6 Å³ per formula unit, formation energy -9.27 eV per formula unit


## Crystal structures (±4 kJ/mol per atom)

K2Te3O12
Space group Fddd (No. 70), 136 atoms in the conventional cell, origin choice 2
Cell: a = 6.350 Å, b = 13.559 Å, c = 22.818 Å
K ×16 at 0.3750 0.3750 0.5607
Te ×8 at 0.6250 0.6250 0.6250
Te ×16 at 0.8750 0.3750 0.4399
O ×16 at 0.6250 0.4923 0.6250
O ×32 at 0.8913 0.4830 0.4975
O ×16 at 0.1250 0.5315 0.6250
O ×32 at 0.6682 0.8614 0.4439
Volume 245.6 Å³ per formula unit, formation energy -1645 kJ/mol

---

K4U5Te2O21
Space group P-1 (No. 2), 32 atoms in the conventional cell
Cell: a = 6.896 Å, b = 7.096 Å, c = 11.299 Å, α = 99.64 °, β = 94.02 °, γ = 100.24 °
K ×2 at 0.5611 0.2949 0.0846
K ×2 at 0.3023 0.1619 0.7328
U ×2 at 0.7781 0.8774 0.6831
U ×2 at 0.1247 0.5688 0.1820
U ×1 at 0.0000 0.0000 0.0000
Te ×2 at 0.6802 0.3194 0.5132
O ×2 at 0.0794 0.8739 0.1638
O ×2 at 0.7500 0.9921 0.0490
O ×2 at 0.4104 0.2283 0.5108
O ×2 at 0.0126 0.8704 0.6201
O ×2 at 0.1192 0.4777 0.7613
O ×2 at 0.3771 0.6174 0.1337
O ×2 at 0.1322 0.2462 0.1520
O ×2 at 0.2318 0.8219 0.3757
O ×2 at 0.7077 0.5299 0.6419
O ×2 at 0.5323 0.8803 0.7336
O ×1 at 0.0000 0.5000 0.0000
Volume 533.5 Å³ per formula unit, formation energy -8562 kJ/mol

---

KVTeO5
Space group P2_1/c (No. 14), 32 atoms in the conventional cell
Cell: a = 6.318 Å, b = 11.510 Å, c = 6.851 Å, β = 105.01 °
K ×4 at 0.6799 0.3108 0.6656
V ×4 at 0.1626 0.1207 0.9043
Te ×4 at 0.7399 0.9462 0.5999
O ×4 at 0.6189 0.0906 0.5093
O ×4 at 0.0394 0.0147 0.7153
O ×4 at 0.3421 0.1980 0.8231
O ×4 at 0.3131 0.4534 0.6377
O ×4 at 0.9798 0.2926 0.4552
Volume 120.3 Å³ per formula unit, formation energy -1521 kJ/mol

---

K2W3TeO12
Space group P2_1/c (No. 14), 72 atoms in the conventional cell
Cell: a = 7.266 Å, b = 11.440 Å, c = 14.658 Å, β = 119.68 °
K ×4 at 0.8326 0.9497 0.0825
K ×4 at 0.8718 0.5621 0.1251
Te ×4 at 0.5592 0.0115 0.8080
W ×4 at 0.6582 0.3114 0.9080
W ×4 at 0.6831 0.2443 0.1629
W ×4 at 0.1630 0.2501 0.1607
O ×4 at 0.8134 0.9249 0.8733
O ×4 at 0.4378 0.9240 0.8745
O ×4 at 0.6609 0.1276 0.9097
O ×4 at 0.3764 0.3137 0.8128
O ×4 at 0.9642 0.2765 0.0264
O ×4 at 0.5902 0.2760 0.0270
O ×4 at 0.6952 0.4569 0.9463
O ×4 at 0.7752 0.3816 0.2210
O ×4 at 0.7495 0.1851 0.3126
O ×4 at 0.9423 0.1818 0.1902
O ×4 at 0.1655 0.3828 0.2215
O ×4 at 0.4006 0.2759 0.1496
Volume 264.6 Å³ per formula unit, formation energy -3674 kJ/mol

---

K2W3TeO12
~~~
Back to the page.

Rand Paul.  Via World Affairs Brief


"I miss the old days, when Republicans stood for repealing Obamacare. Republicans across the country and every member of my caucus campaigned on repeal – often declaring they would tear out Obamacare “root and branch!”What happened?"

"Now too many Republicans are falling all over themselves to stuff hundreds of billions of taxpayers’ dollars into a bill that doesn’t repeal Obamacare and feeds Big Insurance a huge bailout.
"Obamacare regulations? Still here. Taxes? Many still in place, totaling hundreds of billions of dollars. Insurance company bailouts? Those, too. Remember when Republicans complained about Obamacare's risk corridors? Remember when we called the corridors nothing more than insurance company bailouts? I remember when one prominent GOP candidate during a presidential debate explicitly called out the Obamacare risk corridors as a bailout to insurance companies. Does anyone else? Now, the Senate GOP plan being put forward is chock full of insurance bailout money – to the tune of nearly $200 billion. Republicans, present company excluded, now support the idea of lowering your insurance premium by giving a subsidy to the insurance company." . . .

Patricia McCarthy: Why are most of the Republicans in Congress so spineless?
Sen. Pat Toomey of Pennsylvania let the cat of the bag as to the Republicans' pathetic inaction at a recent townhall; "We did not expect Trump to win."  So, these Republicans who have been promising to repeal Obamacare once they achieved maximum power were just faking it.  They had no plan to actually repeal Obamacare and it appears now that they never had any intention to do it.
 Political Cartoons by Glenn McCoy

Friday, July 14, 2017

Sharyl Attkisson Exposes Big Media in The Smear

Elise Cooper  "Attkisson went on: "I believe Donald Trump should be covered, as any president should, aggressively, and questioned on what he does.  Yet there has been a shocking degree of false reporting on him in this short period of time by formerly well respected news organizations that have publicly suspended their normal standards and practices to cover Trump, saying they view him as uniquely 'dangerous.'  This has also led to such practices as over-reliance on anonymous sources, who prove to be wrong time and again.  I think this has resulted in experienced journalists at formerly well respected news organizations like CNN, Time, The New York Times, and The Washington Post making rookie mistakes that would not even be accepted in journalism colleges.' "
. . . 
"As an investigative reporter, Attkisson is an expert at detecting smear campaigns.  She warns, "One smear artist I interviewed said nearly every image you run across in daily life, whether it's on the news, a comedian's joke, a meme on social media, or a comment on the internet, was put there for a reason.  It's like scenes in a movie, he said.  Nothing happens by accident.  Sometimes people have paid a great deal of money to put those images before you.  What you need to ask yourself isn't so much 'is it true,' but 'who wants me to believe it and why?'"  This is why everyone should be reading The Smear: to find out how they do it, who is doing it, and what to look for regarding these dirty tactics."